How has the pandemic changed the way libraries provide services beyond their brick-and-mortar spaces?
At “Outdoing Outreach in a Post–COVID-19 World,” a June 25 live session at ALA Virtual, two Association of Bookmobile and Outreach Services (ABOS) board members discussed how their work has evolved in the face of coronavirus.
“We woke up one morning and the entire world had changed,” said Cathy Zimmerman, ABOS president and bookmobile associate at Scott County (Iowa) Library System. She remembered that after the first few days of sheltering in place, she took a deep breath and thought: “Okay, we can work with this.”
Zimmerman and ABOS Past-President Susan Parkins, senior outreach specialist at Laramie County (Wyo.) Library System, were used to outreach methods rooted in face-to-face relationships. They recounted all of the work they—and other bookmobile teams across the country—were doing leading up the pandemic: visiting daycare centers and homebound people; bringing fidget quilts and travel-themed activities to memory-care centers and seniors; offering hop-on programs, where users could board the bookmobile; and marketing their library’s services at community events.
And now?
“We are a resourceful group. We are daily reimagining our outreach world,” said Zimmerman. Adaptation has heralded creative additions, including making contactless deliveries and quarantining materials; reading stories and poems by phone; hosting virtual versions of game shows, like Family Feud, Jeopardy!, and Wheel of Fortune; and relying heavily on virtual tours made available by zoos, museums, and other cultural institutions.
“We are spending more time on the phone with patrons, sending emails,” said Zimmerman, “and where possible, we became Skype and FaceTime friends.”
Still, some services remain the same. Parkins explained that bookmobiles continue to provide Wi-Fi to areas with low broadband internet connectivity, and some have resumed hop-on programs, albeit only letting one or two people board the bookmobile at a time.
“We have always disinfected the inside of our vehicles, especially when we go to school stops,” said Parkins. “This practice isn’t new, but we’re meeting it with new diligence.”
[a data listing, not part of this text]
# Relaxed crystal structures (computed, ±0.03 eV/atom)

Li5Mn6B6O18
Space group P1 (No. 1), 35 atoms in the conventional cell
Cell: a = 5.170 Å, b = 8.072 Å, c = 9.120 Å, α = 103.48 °, β = 105.45 °, γ = 90.95 °
Li ×1 at 0.9829 0.3723 0.2872; neighbours 4 O at 1.91–1.99 Å
Li ×1 at 0.3281 0.9467 0.3557; neighbours 4 O at 1.88–2.05 Å
Li ×1 at 0.6610 0.0352 0.6351; neighbours 4 O at 1.89–2.02 Å
Li ×1 at 0.0072 0.6179 0.6947; neighbours 4 O at 1.92–2.02 Å
Li ×1 at 0.3271 0.7127 0.9732; neighbours 4 O at 1.86–2.00 Å
Mn ×1 at 0.7740 0.0376 0.2026; neighbours 5 O at 2.01–2.29 Å
Mn ×1 at 0.8719 0.6413 0.1163; neighbours 5 O at 1.90–2.05 Å
Mn ×1 at 0.5450 0.2959 0.4537; neighbours 5 O at 2.08–2.25 Å
Mn ×1 at 0.4464 0.6875 0.5463; neighbours 5 O at 2.06–2.22 Å
Mn ×1 at 0.1230 0.3558 0.8982; neighbours 5 O at 2.06–2.33 Å
Mn ×1 at 0.2290 0.9802 0.7851; neighbours 5 O at 2.06–2.38 Å
B ×1 at 0.2349 0.1458 0.1113; neighbours 3 O at 1.36–1.39 Å
B ×1 at 0.4399 0.5290 0.2289; neighbours 3 O at 1.37 Å
B ×1 at 0.0953 0.1822 0.5561; neighbours 3 O at 1.37–1.39 Å
B ×1 at 0.8853 0.8029 0.4336; neighbours 3 O at 1.36–1.42 Å
B ×1 at 0.5712 0.4963 0.7897; neighbours 3 O at 1.36–1.40 Å
B ×1 at 0.7784 0.8468 0.8837; neighbours 3 O at 1.36–1.40 Å
O ×1 at 0.9812 0.1831 0.1142; neighbours 1 B at 1.36 Å, 1 Li at 1.92 Å, 1 Mn at 2.01 Å
O ×1 at 0.6902 0.8141 0.0076; neighbours 1 B at 1.40 Å, 1 Li at 1.95 Å, 2 Mn at 2.00–2.16 Å
O ×1 at 0.2583 0.5886 0.1155; neighbours 1 B at 1.38 Å, 1 Li at 1.91 Å, 2 Mn at 2.05–2.33 Å
O ×1 at 0.4034 0.0869 0.2319; neighbours 1 B at 1.39 Å, 1 Li at 1.88 Å, 2 Mn at 2.04–2.25 Å
O ×1 at 0.7045 0.5177 0.2298; neighbours 1 B at 1.37 Å, 1 Li at 1.91 Å, 1 Mn at 1.94 Å
O ×1 at 0.3504 0.4781 0.3428; neighbours 1 B at 1.38 Å, 1 Li at 1.96 Å, 2 Mn at 2.10–2.14 Å
O ×1 at 0.9275 0.2388 0.4356; neighbours 1 B at 1.38 Å, 1 Li at 1.99 Å, 2 Mn at 2.08–2.29 Å
O ×1 at 0.9700 0.8287 0.3037; neighbours 1 B at 1.42 Å, 2 Mn at 1.94–2.24 Å, 1 Li at 1.96 Å
O ×1 at 0.3492 0.1393 0.5510; neighbours 1 B at 1.37 Å, 2 Li at 1.89–2.05 Å, 1 Mn at 2.09 Å
O ×1 at 0.6346 0.8427 0.4438; neighbours 1 B at 1.36 Å, 2 Li at 1.88–2.02 Å, 1 Mn at 2.09 Å
O ×1 at 0.0003 0.1570 0.6790; neighbours 1 B at 1.39 Å, 1 Li at 1.89 Å, 2 Mn at 2.11–2.18 Å
O ×1 at 0.0674 0.7559 0.5535; neighbours 1 B at 1.37 Å, 1 Li at 1.97 Å, 2 Mn at 2.06–2.38 Å
O ×1 at 0.6513 0.5084 0.6591; neighbours 1 B at 1.38 Å, 1 Li at 1.94 Å, 2 Mn at 2.11–2.16 Å
O ×1 at 0.3119 0.5126 0.7940; neighbours 1 B at 1.36 Å, 2 Li at 1.92–2.00 Å, 1 Mn at 2.11 Å
O ×1 at 0.5944 0.8943 0.7645; neighbours 1 B at 1.37 Å, 1 Li at 1.91 Å, 2 Mn at 2.06–2.22 Å
O ×1 at 0.7721 0.4761 0.9198; neighbours 1 B at 1.40 Å, 2 Mn at 1.90–2.11 Å
O ×1 at 0.3332 0.1735 0.9920; neighbours 1 B at 1.38 Å, 2 Mn at 2.06–2.08 Å
O ×1 at 0.0347 0.8195 0.8784; neighbours 1 B at 1.36 Å, 2 Li at 1.86–2.02 Å, 1 Mn at 2.08 Å
Volume 355.5 Å³ per formula unit, formation energy -2.445 eV/atom

---

Co2Fe3VP6O24
Space group R3 (No. 146), 108 atoms in the conventional cell
Cell: a = 8.491 Å, c = 20.334 Å
V ×3 at 0.3333 0.6667 0.8132; neighbours 6 O at 1.77–1.98 Å
Fe ×3 at 0.3333 0.6667 0.3106; neighbours 6 O at 1.92–2.10 Å
Fe ×3 at 0.3333 0.6667 0.5213; neighbours 6 O at 1.89–2.05 Å
Fe ×3 at 0.3333 0.6667 0.0245; neighbours 6 O at 1.91–2.02 Å
Co ×3 at 0.3333 0.6667 0.6668; neighbours 6 O at 2.14 Å
Co ×3 at 0.3333 0.6667 0.1647; neighbours 6 O at 2.11 Å
P ×9 at 0.2957 0.9983 0.2515; neighbours 4 O at 1.49–1.60 Å
-- end --
The central mission of the bookmobile hasn’t budged either, as Parkins reminded the audience that it’s still about finding your target audiences or stops, providing services for those who may not be library users, setting goals to expand capacity, and partnering with organizations in your area for maximum effectiveness.
She encouraged viewers to take advantage of ABOS resources, such as its website, social media, membership, and listserv.
“Library outreach, a lot of time, is a solo job. Whatever types of outreach you’re doing, know that you’re not alone,” said Parkins. “Networking is very important, especially during these times.”